Repeat everything further on word for word.

/*
## Crystal structures (calculated, ±0.05 eV/atom)

Na3PO12
Space group P-1 (No. 2), 64 atoms in the conventional cell
Cell: a = 5.786 Å, b = 13.653 Å, c = 14.118 Å, α = 68.89 °, β = 88.69 °, γ = 84.26 °
Na ×2 at 0.2780 0.9652 0.4421
Na ×2 at 0.1291 0.1578 0.6376
Na ×2 at 0.9036 0.3759 0.0022
Na ×2 at 0.6049 0.7481 0.1432
Na ×2 at 0.4896 0.5490 0.8626
Na ×2 at 0.5599 0.8577 0.8441
P ×2 at 0.3759 0.8687 0.2949
P ×2 at 0.4110 0.3473 0.0053
O ×2 at 0.3905 0.9850 0.2666
O ×2 at 0.2588 0.8204 0.3945
O ×2 at 0.1528 0.8631 0.2158
O ×2 at 0.5857 0.8075 0.2725
O ×2 at 0.5752 0.3054 0.0993
O ×2 at 0.5572 0.3748 0.9079
O ×2 at 0.2536 0.2614 0.0086
O ×2 at 0.2608 0.4474 0.0057
O ×2 at 0.3193 0.6268 0.5876
O ×2 at 0.2111 0.8293 0.1409
O ×2 at 0.1331 0.1929 0.2862
O ×2 at 0.7524 0.5722 0.4645
O ×2 at 0.8922 0.5654 0.7447
O ×2 at 0.1590 0.6194 0.3232
O ×2 at 0.0006 0.9317 0.9315
O ×2 at 0.4395 0.6536 0.6409
O ×2 at 0.8334 0.6349 0.4931
O ×2 at 0.0702 0.7797 0.7106
O ×2 at 0.1035 0.9138 0.8634
O ×2 at 0.5455 0.9952 0.0396
O ×2 at 0.1639 0.0121 0.5808
O ×2 at 0.3620 0.5883 0.3259
O ×2 at 0.9318 0.4894 0.2201
O ×2 at 0.2953 0.0870 0.5230
Volume 258.8 Å³ per formula unit, formation energy -1.129 eV/atom

Ca2Cl2F
Space group Cm (No. 8), 10 atoms in the conventional cell
Cell: a = 6.884 Å, b = 3.973 Å, c = 9.333 Å, β = 104.04 °
Ca ×2 at 0.5708 0.0000 0.8104
Ca ×2 at 0.8526 0.5000 0.1597
Cl ×2 at 0.5716 0.5000 0.3186
Cl ×2 at 0.8498 0.0000 0.6456
F ×2 at 0.6549 0.0000 0.0656
Volume 123.8 Å³ per formula unit, formation energy -2.723 eV/atom

Lu2Ge3
Space group P-6m2 (No. 187), 5 atoms in the conventional cell
Cell: a = 4.298 Å, c = 6.809 Å
Lu ×2 at 0.6667 0.3333 0.2311
Ge ×1 at 0.0000 0.0000 0.5000
Ge ×1 at 0.3333 0.6667 0.0000
Ge ×1 at 0.3333 0.6667 0.5000
Volume 108.8 Å³ per formula unit, formation energy -0.444 eV/atom

HfO2
Space group Pbca (No. 61), 24 atoms in the conventional cell
Cell: a = 5.051 Å, b = 9.997 Å, c = 5.216 Å
Hf ×8 at 0.2556 0.1155 0.4653
O ×8 at 0.4980 0.4772 0.2615
O ×8 at 0.1282 0.2903 0.6256
Volume 32.9 Å³ per formula unit, formation energy -3.867 eV/atom

* * *

AcA3 in I4/mmm (No. 139): A = Ce, Pr, Nd, Sm, Tb and Dy (calculated, from a machine-learned potential, ±0.07 eV per atom)

{"compound": "AcCe3", "a (Å)": "5.218", "c (Å)": "10.408", "energy of formation (eV per formula unit)": "0.14"}
{"compound": "AcPr3", "a (Å)": "5.237", "c (Å)": "10.445", "energy of formation (eV per formula unit)": "0.12"}
{"compound": "AcNd3", "a (Å)": "5.214", "c (Å)": "10.397", "energy of formation (eV per formula unit)": "0.13"}
{"compound": "AcSm3", "a (Å)": "5.195", "c (Å)": "10.316", "energy of formation (eV per formula unit)": "0.14"}
{"compound": "AcTb3", "a (Å)": "5.152", "c (Å)": "10.203", "energy of formation (eV per formula unit)": "0.22"}
{"compound": "AcDy3", "a (Å)": "5.125", "c (Å)": "10.132", "energy of formation (eV per formula unit)": "0.22"}
*/

## Crystal structures (calculated, ±0.05 eV/atom)

Na3PO12
Space group P-1 (No. 2), 64 atoms in the conventional cell
Cell: a = 5.786 Å, b = 13.653 Å, c = 14.118 Å, α = 68.89 °, β = 88.69 °, γ = 84.26 °
Na ×2 at 0.2780 0.9652 0.4421
Na ×2 at 0.1291 0.1578 0.6376
Na ×2 at 0.9036 0.3759 0.0022
Na ×2 at 0.6049 0.7481 0.1432
Na ×2 at 0.4896 0.5490 0.8626
Na ×2 at 0.5599 0.8577 0.8441
P ×2 at 0.3759 0.8687 0.2949
P ×2 at 0.4110 0.3473 0.0053
O ×2 at 0.3905 0.9850 0.2666
O ×2 at 0.2588 0.8204 0.3945
O ×2 at 0.1528 0.8631 0.2158
O ×2 at 0.5857 0.8075 0.2725
O ×2 at 0.5752 0.3054 0.0993
O ×2 at 0.5572 0.3748 0.9079
O ×2 at 0.2536 0.2614 0.0086
O ×2 at 0.2608 0.4474 0.0057
O ×2 at 0.3193 0.6268 0.5876
O ×2 at 0.2111 0.8293 0.1409
O ×2 at 0.1331 0.1929 0.2862
O ×2 at 0.7524 0.5722 0.4645
O ×2 at 0.8922 0.5654 0.7447
O ×2 at 0.1590 0.6194 0.3232
O ×2 at 0.0006 0.9317 0.9315
O ×2 at 0.4395 0.6536 0.6409
O ×2 at 0.8334 0.6349 0.4931
O ×2 at 0.0702 0.7797 0.7106
O ×2 at 0.1035 0.9138 0.8634
O ×2 at 0.5455 0.9952 0.0396
O ×2 at 0.1639 0.0121 0.5808
O ×2 at 0.3620 0.5883 0.3259
O ×2 at 0.9318 0.4894 0.2201
O ×2 at 0.2953 0.0870 0.5230
Volume 258.8 Å³ per formula unit, formation energy -1.129 eV/atom

Ca2Cl2F
Space group Cm (No. 8), 10 atoms in the conventional cell
Cell: a = 6.884 Å, b = 3.973 Å, c = 9.333 Å, β = 104.04 °
Ca ×2 at 0.5708 0.0000 0.8104
Ca ×2 at 0.8526 0.5000 0.1597
Cl ×2 at 0.5716 0.5000 0.3186
Cl ×2 at 0.8498 0.0000 0.6456
F ×2 at 0.6549 0.0000 0.0656
Volume 123.8 Å³ per formula unit, formation energy -2.723 eV/atom

Lu2Ge3
Space group P-6m2 (No. 187), 5 atoms in the conventional cell
Cell: a = 4.298 Å, c = 6.809 Å
Lu ×2 at 0.6667 0.3333 0.2311
Ge ×1 at 0.0000 0.0000 0.5000
Ge ×1 at 0.3333 0.6667 0.0000
Ge ×1 at 0.3333 0.6667 0.5000
Volume 108.8 Å³ per formula unit, formation energy -0.444 eV/atom

HfO2
Space group Pbca (No. 61), 24 atoms in the conventional cell
Cell: a = 5.051 Å, b = 9.997 Å, c = 5.216 Å
Hf ×8 at 0.2556 0.1155 0.4653
O ×8 at 0.4980 0.4772 0.2615
O ×8 at 0.1282 0.2903 0.6256
Volume 32.9 Å³ per formula unit, formation energy -3.867 eV/atom

* * *

AcA3 in I4/mmm (No. 139): A = Ce, Pr, Nd, Sm, Tb and Dy (calculated, from a machine-learned potential, ±0.07 eV per atom)

{"compound": "AcCe3", "a (Å)": "5.218", "c (Å)": "10.408", "energy of formation (eV per formula unit)": "0.14"}
{"compound": "AcPr3", "a (Å)": "5.237", "c (Å)": "10.445", "energy of formation (eV per formula unit)": "0.12"}
{"compound": "AcNd3", "a (Å)": "5.214", "c (Å)": "10.397", "energy of formation (eV per formula unit)": "0.13"}
{"compound": "AcSm3", "a (Å)": "5.195", "c (Å)": "10.316", "energy of formation (eV per formula unit)": "0.14"}
{"compound": "AcTb3", "a (Å)": "5.152", "c (Å)": "10.203", "energy of formation (eV per formula unit)": "0.22"}
{"compound": "AcDy3", "a (Å)": "5.125", "c (Å)": "10.132", "energy of formation (eV per formula unit)": "0.22"}